== Data ==
=====
Relaxed crystal structures (calculated, machine-learned potential, ±5 kJ/mol per atom)

### Cs2FeHF5
Space group Cmcm (No. 63), 36 atoms in the conventional cell
Cell: a = 9.444 Å, b = 8.142 Å, c = 9.054 Å
Cs ×8; neighbours 10 F at 2.99–3.21 Å
Fe ×4; neighbours 1 H at 1.59 Å, 5 F at 1.87–1.89 Å
H ×4; neighbours 1 Fe at 1.59 Å
F ×8; neighbours 1 Fe at 1.89 Å, 4 Cs at 2.99–3.21 Å
F ×4; neighbours 1 Fe at 1.87 Å, 4 Cs at 3.10 Å
F ×8; neighbours 1 Fe at 1.88 Å, 4 Cs at 3.15–3.20 Å
Volume 174.0 Å³ per formula unit, formation energy −1992 kJ/mol

### CdMnF5
Space group C2/c (No. 15), 28 atoms in the conventional cell
Cell: a = 8.910 Å, b = 6.253 Å, c = 7.825 Å, β = 116.68 °
Mn ×4; neighbours 6 F at 1.83–2.06 Å
Cd ×4; neighbours 7 F at 2.17–2.51 Å
F ×8; neighbours 1 Mn at 1.88 Å, 2 Cd at 2.24–2.51 Å
F ×4; neighbours 2 Mn at 2.06 Å, 1 Cd at 2.23 Å
F ×8; neighbours 1 Mn at 1.83 Å, 1 Cd at 2.17 Å
Volume 97.4 Å³ per formula unit, formation energy −1750 kJ/mol

### Co2GaN3
Space group C2/c (No. 15), 48 atoms in the conventional cell
Cell: a = 5.266 Å, b = 8.621 Å, c = 11.342 Å, β = 102.88 °
Ga ×8; neighbours 4 N at 1.84–2.18 Å
Co ×8; neighbours 5 N at 1.90–2.01 Å
Co ×8; neighbours 4 N at 1.85–1.96 Å, 1 Co at 2.34 Å
N ×4; neighbours 2 Ga at 1.88 Å, 2 Co at 1.95 Å
N ×8; neighbours 3 Co at 1.85–1.94 Å, 1 Ga at 1.98 Å
N ×8; neighbours 4 Co at 1.90–2.01 Å, 1 Ga at 2.18 Å
N ×4; neighbours 2 Ga at 1.84 Å, 2 Co at 1.97 Å
Volume 62.7 Å³ per formula unit, formation energy 273 kJ/mol

### LiFe2B2O6
Space group P1 (No. 1), 44 atoms in the conventional cell
Cell: a = 5.182 Å, b = 8.902 Å, c = 11.067 Å, α = 113.33 °, β = 102.41 °, γ = 90.18 °
Li ×1; neighbours 4 O at 1.91–2.12 Å
Li ×1; neighbours 4 O at 1.91–2.00 Å
Li ×1; neighbours 4 O at 1.91–2.02 Å
Li ×1; neighbours 4 O at 1.91–2.08 Å
Fe ×1; neighbours 5 O at 1.88–2.02 Å
Fe ×1; neighbours 5 O at 1.86–2.08 Å
Fe ×1; neighbours 5 O at 1.96–2.19 Å
Fe ×1; neighbours 5 O at 1.94–2.15 Å
Fe ×1; neighbours 5 O at 1.84–2.10 Å
Fe ×1; neighbours 5 O at 1.87–2.02 Å
Fe ×1; neighbours 5 O at 1.93–2.21 Å
Fe ×1; neighbours 5 O at 1.95–2.19 Å
B ×1; neighbours 3 O at 1.35–1.39 Å
B ×1; neighbours 3 O at 1.34–1.40 Å
B ×1; neighbours 3 O at 1.36–1.39 Å
B ×1; neighbours 3 O at 1.37 Å
B ×1; neighbours 3 O at 1.37–1.40 Å
B ×1; neighbours 3 O at 1.34–1.40 Å
B ×1; neighbours 3 O at 1.34–1.41 Å
B ×1; neighbours 3 O at 1.37 Å
O ×1; neighbours 1 B at 1.38 Å, 2 Fe at 1.91–2.08 Å
O ×1; neighbours 1 B at 1.41 Å, 1 Li at 1.99 Å, 2 Fe at 2.02–2.04 Å
O ×1; neighbours 1 B at 1.37 Å, 1 Fe at 1.86 Å, 1 Li at 1.91 Å
O ×1; neighbours 1 B at 1.35 Å, 1 Fe at 1.94 Å, 1 Li at 1.99 Å
O ×1; neighbours 1 B at 1.37 Å, 2 Fe at 1.92–2.08 Å
O ×1; neighbours 1 B at 1.40 Å, 1 Li at 1.94 Å, 2 Fe at 1.95–2.19 Å
O ×1; neighbours 1 B at 1.37 Å, 1 Fe at 1.88 Å, 1 Li at 1.91 Å
O ×1; neighbours 1 B at 1.39 Å, 2 Fe at 1.99–2.06 Å
O ×1; neighbours 1 B at 1.40 Å, 1 Li at 1.95 Å, 2 Fe at 1.95–2.13 Å
O ×1; neighbours 1 B at 1.40 Å, 2 Fe at 1.99–2.15 Å, 1 Li at 2.12 Å
O ×1; neighbours 1 B at 1.37 Å, 2 Li at 1.91–2.02 Å, 1 Fe at 1.96 Å
O ×1; neighbours 1 B at 1.38 Å, 2 Fe at 1.94–2.02 Å
O ×1; neighbours 1 B at 1.38 Å, 1 Li at 1.97 Å, 2 Fe at 2.09–2.13 Å
O ×1; neighbours 1 B at 1.39 Å, 1 Li at 2.08 Å, 2 Fe at 2.09–2.10 Å
O ×1; neighbours 1 B at 1.38 Å, 2 Fe at 2.02–2.04 Å
O ×1; neighbours 1 B at 1.38 Å, 2 Fe at 1.95–2.16 Å
O ×1; neighbours 1 B at 1.34 Å, 1 Fe at 1.95 Å, 1 Li at 1.99 Å
O ×1; neighbours 1 B at 1.38 Å, 2 Fe at 2.01–2.06 Å
=====

== Task ==
One line before this contains "2.17–2.51". Quote it in full.

== Answer ==
Cd ×4; neighbours 7 F at 2.17–2.51 Å